Count the lines further down that hold "Space".

=====
# Polymorphs of Li4CrO5 (computed, machine-learned potential, ±7 meV/atom)

A) P-1, 84.1 Å³ per formula unit, energy above the lowest 12 meV/atom; a = 4.924 Å, b = 8.694 Å, c = 8.750 Å, α = 113.3 °, β = 96.7 °, γ = 96.4 °
   Li: 6 O at 1.90–2.27 Å
   Cr: 5 O at 1.67–1.84 Å
   O: 1 Cr at 1.67–1.84 Å, 4 to 5 Li at 1.90–2.27 Å

B) P-1, 83.0 Å³ per formula unit, energy above the lowest 18 meV/atom; a = 4.916 Å, b = 5.057 Å, c = 7.455 Å, α = 105.7 °, β = 103.2 °, γ = 102.4 °
   Li: 6 O at 1.92–2.27 Å
   Cr: 6 O at 1.68–2.54 Å
   O: 1 to 2 Cr at 1.68–2.54 Å, 4 to 5 Li at 1.92–2.27 Å

C) C2/c, 93.7 Å³ per formula unit, energy above the lowest 0 meV/atom; a = 8.570 Å, b = 5.722 Å, c = 7.719 Å, β = 97.9 °
   Li: 5 O at 1.92–2.06 Å
   Cr: 5 O at 1.72–1.81 Å
   O: 1 Cr at 1.72–1.81 Å, 4 Li at 1.92–2.06 Å

# Crystal structures (±0.03 eV/atom)

### Li5Cr4O8
Space group Cmc2_1 (No. 36), 68 atoms in the conventional cell
Cell: a = 5.778 Å, b = 10.271 Å, c = 9.732 Å
Li ×8 at 0.7167 0.1069 0.0619; neighbours 5 O at 1.93–2.32 Å
Li ×4 at 0.5000 0.3005 0.0519; neighbours 5 O at 1.92–2.29 Å
Li ×4 at 0.5000 0.1837 0.2767; neighbours 6 O at 2.04–2.15 Å
Li ×4 at 0.5000 0.4922 0.9868; neighbours 4 O at 1.80–1.84 Å
Cr ×4 at 0.5000 0.1610 0.5279; neighbours 6 O at 2.06–2.34 Å
Cr ×8 at 0.2529 0.0702 0.7858; neighbours 6 O at 1.98–2.03 Å
Cr ×4 at 0.0000 0.1813 0.2859; neighbours 6 O at 2.00–2.02 Å
O ×4 at 0.0000 0.0154 0.1744; neighbours 3 Li at 1.84–2.18 Å, 3 Cr at 2.02 Å
O ×8 at 0.7602 0.0926 0.4024; neighbours 3 Li at 1.83–2.29 Å, 3 Cr at 2.01–2.06 Å
O ×4 at 0.0000 0.4890 0.6732; neighbours 3 Li at 1.93–2.04 Å, 3 Cr at 1.98–2.26 Å
O ×8 at 0.7377 0.2325 0.6671; neighbours 3 Li at 1.92–2.04 Å, 3 Cr at 2.00–2.06 Å
O ×4 at 0.5000 0.1569 0.9015; neighbours 3 Cr at 2.01–2.02 Å, 3 Li at 2.07 Å
O ×4 at 0.0000 0.1468 0.8990; neighbours 4 Li at 1.80–2.32 Å, 3 Cr at 1.99–2.34 Å
Volume 144.4 Å³ per formula unit, formation energy -2.214 eV/atom

---

### Li2CrO4
Space group P1 (No. 1), 14 atoms in the conventional cell
Cell: a = 5.151 Å, b = 5.177 Å, c = 7.688 Å, α = 71.98 °, β = 80.00 °, γ = 63.63 °
Li ×1 at 0.3428 0.2963 0.1962; neighbours 4 O at 1.90–2.00 Å
Li ×1 at 0.6888 0.7257 0.6100; neighbours 4 O at 1.91–1.98 Å
Li ×1 at 0.1398 0.0107 0.5205; neighbours 4 O at 1.91–2.05 Å
Li ×1 at 0.1906 0.9173 0.9677; neighbours 4 O at 1.90–2.06 Å
Cr ×1 at 0.7036 0.6765 0.2230; neighbours 4 O at 1.62–1.68 Å
Cr ×1 at 0.3315 0.3338 0.7467; neighbours 4 O at 1.62–1.68 Å
O ×1 at 0.8454 0.8623 0.0576; neighbours 1 Cr at 1.62 Å, 1 Li at 1.90 Å
O ×1 at 0.4745 0.6046 0.1398; neighbours 1 Cr at 1.66 Å, 2 Li at 1.90–1.94 Å
O ×1 at 0.9607 0.3676 0.3323; neighbours 1 Cr at 1.64 Å, 2 Li at 1.91–2.00 Å
O ×1 at 0.5212 0.8928 0.3663; neighbours 1 Cr at 1.68 Å, 3 Li at 1.97–2.05 Å
O ×1 at 0.3445 0.0272 0.7063; neighbours 1 Cr at 1.68 Å, 3 Li at 1.96–2.03 Å
O ×1 at 0.0859 0.6447 0.6234; neighbours 1 Cr at 1.66 Å, 2 Li at 1.91–1.94 Å
O ×1 at 0.6450 0.3478 0.7053; neighbours 1 Cr at 1.62 Å, 1 Li at 1.97 Å
O ×1 at 0.2348 0.2948 0.9652; neighbours 1 Cr at 1.64 Å, 2 Li at 1.95–2.06 Å
Volume 87.3 Å³ per formula unit, formation energy -2.029 eV/atom

---

### Li8Cr2O9
Space group P-1 (No. 2), 76 atoms in the conventional cell
Cell: a = 5.651 Å, b = 8.569 Å, c = 14.518 Å, α = 87.34 °, β = 78.93 °, γ = 70.92 °
Li ×2 at 0.8919 0.8861 0.0330; neighbours 5 O at 1.95–2.08 Å
Li ×2 at 0.1740 0.3727 0.0549; neighbours 6 O at 1.92–2.28 Å
Li ×2 at 0.6651 0.3736 0.0450; neighbours 6 O at 1.98–2.12 Å
=====

3